'''
# Crystal structures (calculated, from a machine-learned potential, ±1.2 kcal/mol per atom)

### TlMo2P3O13
Space group P2_1 (No. 4), 76 atoms in the conventional cell
Cell: a = 6.383 Å, b = 18.912 Å, c = 9.713 Å, β = 106.85 °
Tl ×2 at 0.2663 0.0921 0.9893
Tl ×2 at 0.7046 0.4215 0.6320
Mo ×2 at 0.6375 0.9241 0.0730
Mo ×2 at 0.0613 0.4630 0.3736
Mo ×2 at 0.8653 0.2494 0.9441
Mo ×2 at 0.5631 0.2162 0.3921
P ×2 at 0.0211 0.1792 0.3037
P ×2 at 0.7617 0.0538 0.3124
P ×2 at 0.9071 0.4135 0.0289
P ×2 at 0.7425 0.1239 0.7017
P ×2 at 0.5160 0.4993 0.2863
P ×2 at 0.4077 0.2636 0.0405
O ×2 at 0.6790 0.4343 0.9328
O ×2 at 0.7921 0.2973 0.7931
O ×2 at 0.4530 0.2229 0.1809
O ×2 at 0.8355 0.9927 0.4165
O ×2 at 0.2587 0.1880 0.3898
O ×2 at 0.0532 0.3773 0.4084
O ×2 at 0.9733 0.1946 0.1455
O ×2 at 0.6000 0.1032 0.3465
O ×2 at 0.5624 0.3015 0.4344
O ×2 at 0.8739 0.2167 0.3773
O ×2 at 0.9003 0.0733 0.6657
O ×2 at 0.8202 0.7422 0.0531
O ×2 at 0.7540 0.4889 0.3732
O ×2 at 0.4655 0.4839 0.1288
O ×2 at 0.9609 0.4616 0.1602
O ×2 at 0.6723 0.0230 0.1612
O ×2 at 0.9436 0.9326 0.0636
O ×2 at 0.6702 0.1841 0.5987
O ×2 at 0.5237 0.0817 0.6984
O ×2 at 0.9796 0.0956 0.3157
O ×2 at 0.4264 0.3431 0.0681
O ×2 at 0.8348 0.1513 0.8551
O ×2 at 0.6979 0.8760 0.2227
O ×2 at 0.3778 0.4602 0.3661
O ×2 at 0.5641 0.2370 0.9595
O ×2 at 0.9228 0.3363 0.0738
Volume 280.6 Å³ per formula unit, formation energy -965 kcal/mol

### NaN3
Space group C2/m (No. 12), 8 atoms in the conventional cell
Cell: a = 6.098 Å, b = 3.639 Å, c = 5.169 Å, β = 105.38 °
Na ×2 at 0.5000 0.5000 0.5000
N ×4 at 0.1070 0.5000 0.2256
N ×2 at 0.0000 0.5000 0.0000
Volume 55.3 Å³ per formula unit, formation energy 2 kcal/mol

### BiBOF4
Space group Aem2 (No. 39), 28 atoms in the conventional cell
Cell: a = 9.166 Å, b = 5.873 Å, c = 6.142 Å
Bi ×4 at 0.1247 0.2500 0.7415
B ×4 at 0.3397 0.7500 0.7357
O ×4 at 0.0000 0.0000 0.0679
F ×8 at 0.3198 0.0562 0.1094
F ×4 at 0.4616 0.2500 0.3529
F ×4 at 0.2066 0.2500 0.3756
Volume 82.7 Å³ per formula unit, formation energy -406 kcal/mol

### PrIO
Space group P4/nmm (No. 129), 6 atoms in the conventional cell, origin choice 2
Cell: a = 4.054 Å, c = 9.088 Å
Pr ×2 at 0.7500 0.7500 0.8717
I ×2 at 0.2500 0.2500 0.6687
O ×2 at 0.7500 0.2500 0.0000
Volume 74.7 Å³ per formula unit, formation energy -209 kcal/mol
Same arrangement of atoms: UTeN, TmBrO, LaIO

### Fe2O3F
Space group Amm2 (No. 38), 60 atoms in the conventional cell
Cell: a = 14.378 Å, b = 6.349 Å, c = 6.763 Å
Fe ×4 at 0.1999 0.0000 0.9987
Fe ×2 at 0.0000 0.0000 0.0187
Fe ×4 at 0.6001 0.0000 0.9821
Fe ×4 at 0.1002 0.0000 0.4711
Fe ×4 at 0.7003 0.0000 0.5278
Fe ×2 at 0.5000 0.0000 0.5220
O ×4 at 0.7024 0.0000 0.8110
O ×2 at 0.5000 0.0000 0.8071
O ×8 at 0.1999 0.1884 0.4994
O ×4 at 0.0000 0.1882 0.4897
O ×8 at 0.6001 0.1881 0.5066
O ×4 at 0.1025 0.0000 0.1876
F ×4 at 0.0978 0.0000 0.8007
F ×4 at 0.6980 0.0000 0.1976
F ×2 at 0.5000 0.0000 0.1955
Volume 61.7 Å³ per formula unit, formation energy -229 kcal/mol

### MgGe3
Space group I4/mmm (No. 139), 8 atoms in the conventional cell
Cell: a = 4.111 Å, c = 8.820 Å
Mg ×2 at 0.5000 0.5000 0.5000
Ge ×2 at 0.5000 0.5000 0.0000
Ge ×4 at 0.5000 0.0000 0.7500
Volume 74.5 Å³ per formula unit, formation energy 16 kcal/mol
Same arrangement of atoms: Ac3I

# TlMo2Cl7O2 polymorphs (±8 kJ/mol)

a) Pmmn, 287.9 Å³ per formula unit, relative energy 3.2 kJ/mol
   Tl: 6 Cl at 3.27–3.46 Å
   Mo: 1 O at 1.65 Å, 5 Cl at 2.31–2.66 Å
   Cl: 1 to 2 Mo at 2.31–2.66 Å, 0 to 2 Tl at 3.27–3.46 Å
'''

Copy the lines further up from the one with "0.1999 0.1884" on.

O ×8 at 0.1999 0.1884 0.4994
O ×4 at 0.0000 0.1882 0.4897
O ×8 at 0.6001 0.1881 0.5066
O ×4 at 0.1025 0.0000 0.1876
F ×4 at 0.0978 0.0000 0.8007
F ×4 at 0.6980 0.0000 0.1976
F ×2 at 0.5000 0.0000 0.1955
Volume 61.7 Å³ per formula unit, formation energy -229 kcal/mol

### MgGe3
Space group I4/mmm (No. 139), 8 atoms in the conventional cell
Cell: a = 4.111 Å, c = 8.820 Å
Mg ×2 at 0.5000 0.5000 0.5000
Ge ×2 at 0.5000 0.5000 0.0000
Ge ×4 at 0.5000 0.0000 0.7500
Volume 74.5 Å³ per formula unit, formation energy 16 kcal/mol
Same arrangement of atoms: Ac3I

# TlMo2Cl7O2 polymorphs (±8 kJ/mol)

a) Pmmn, 287.9 Å³ per formula unit, relative energy 3.2 kJ/mol
   Tl: 6 Cl at 3.27–3.46 Å
   Mo: 1 O at 1.65 Å, 5 Cl at 2.31–2.66 Å
   Cl: 1 to 2 Mo at 2.31–2.66 Å, 0 to 2 Tl at 3.27–3.46 Å